# Polymorphs of V2NO (computed, from a machine-learned potential, ±7 meV/atom)

a) Pm, 35.3 Å³ per formula unit, energy above the lowest 0 meV/atom; a = 2.990 Å, b = 2.856 Å, c = 4.154 Å, β = 95.3 °
   V (0.063, 0.000, 0.037): 4 O at 2.04–2.12 Å, 2 N at 2.05–2.15 Å, 4 V at 2.46–2.86 Å
   V (0.436, 0.500, 0.464): 4 N at 2.03–2.13 Å, 2 O at 2.06–2.14 Å, 4 V at 2.46–2.86 Å
   N (0.965, 0.000, 0.518): 6 V at 2.03–2.15 Å
   O (0.536, 0.500, 0.980): 6 V at 2.04–2.14 Å

b) I4_1/amd, 37.0 Å³ per formula unit, energy above the lowest 8 meV/atom; a = 4.179 Å, c = 8.467 Å; origin choice 2
   V (0.500, 0.750, 0.139): 3 N at 2.00–2.09 Å, 3 O at 2.09–2.24 Å, 2 V at 2.81 Å
   N (0.000, 0.250, 0.875): 6 V at 2.00–2.09 Å
   O (0.500, 0.750, 0.875): 6 V at 2.09–2.24 Å

---

# Polymorphs of Li7VN4

1) P4_2/nmc, 109.0 Å³ per formula unit, relative energy 8 meV/atom
   Li: 4 N at 2.05–2.32 Å
   V: 4 N at 1.83 Å
   N: 1 V at 1.83 Å, 7 Li at 2.05–2.32 Å

2) P-43n, 108.2 Å³ per formula unit, relative energy 4 meV/atom
   Li: 4 N at 2.03–2.20 Å
   V: 4 N at 1.83 Å
   N: 1 V at 1.83 Å, 7 Li at 2.03–2.20 Å

3) Pa-3, 107.5 Å³ per formula unit, relative energy 0 meV/atom
   Li: 4 N at 2.03–2.17 Å
   V: 4 N at 1.81–1.84 Å
   N: 1 V at 1.81–1.84 Å, 7 Li at 2.03–2.17 Å

---

# Bond lengths by coordination number

bond  neighbours  average length, median (Å)  average length, middle 80% (Å)  crystals  example
V–N   3           1.80                        1.77–1.82                       7         Mn3VN3
Nb–N  3           2.16                        1.94–2.20                       10        Sr3NbN3
Ta–N  3           2.04                        1.94–2.22                       9         Na3TaN2

---

# Crystal structure (±3 kJ/mol per atom)

VNO6F
Space group P1 (No. 1), 36 atoms in the conventional cell
Cell: a = 5.104 Å, b = 11.084 Å, c = 12.097 Å, α = 80.53 °, β = 87.41 °, γ = 89.49 °
V ×1 at 0.5072 0.4630 0.1184; neighbours 5 O at 1.57–1.97 Å, 2 F at 1.88–2.14 Å
V ×1 at 0.0257 0.5375 0.8785; neighbours 5 O at 1.57–1.98 Å, 2 F at 1.88–2.13 Å
V ×1 at 0.3806 0.9725 0.6265; neighbours 5 O at 1.57–1.97 Å, 2 F at 1.88–2.14 Å
V ×1 at 0.9038 0.0409 0.3816; neighbours 5 O at 1.57–1.97 Å, 2 F at 1.88–2.14 Å
N ×1 at 0.5196 0.9082 0.9465; neighbours 1 N at 1.10 Å
N ×1 at 0.4587 0.9278 0.0300; neighbours 1 N at 1.10 Å
N ×1 at 0.9699 0.6305 0.5607
N ×1 at 0.4629 0.3799 0.4357
O ×1 at 0.6036 0.6362 0.1114; neighbours 1 O at 1.30 Å, 1 V at 1.97 Å
O ×1 at 0.5363 0.2872 0.1096; neighbours 1 O at 1.30 Å, 1 V at 1.97 Å
O ×1 at 0.1183 0.3758 0.8407; neighbours 1 O at 1.30 Å, 1 V at 1.97 Å
O ×1 at 0.0573 0.6956 0.9320; neighbours 1 O at 1.30 Å, 1 V at 1.98 Å
O ×1 at 0.7220 0.5679 0.1918; neighbours 1 O at 1.30 Å, 1 V at 1.95 Å
O ×1 at 0.6736 0.3139 0.1899; neighbours 1 O at 1.30 Å, 1 V at 1.94 Å
O ×1 at 0.2471 0.4611 0.7743; neighbours 1 O at 1.30 Å, 1 V at 1.95 Å
O ×1 at 0.2050 0.6943 0.8420; neighbours 1 O at 1.30 Å, 1 V at 1.95 Å
O ×1 at 0.0897 0.9241 0.3029; neighbours 1 O at 1.30 Å, 1 V at 1.95 Å
O ×1 at 0.9884 0.2112 0.3950; neighbours 1 O at 1.30 Å, 1 V at 1.97 Å
O ×1 at 0.5416 0.0864 0.7095; neighbours 1 O at 1.30 Å, 1 V at 1.95 Å
O ×1 at 0.4806 0.8052 0.6052; neighbours 1 O at 1.30 Å, 1 V at 1.97 Å
O ×1 at 0.6651 0.0652 0.3030; neighbours 1 V at 1.57 Å
O ×1 at 0.1291 0.9413 0.7058; neighbours 1 V at 1.57 Å
O ×1 at 0.9403 0.8636 0.3823; neighbours 1 O at 1.30 Å, 1 V at 1.97 Å
O ×1 at 0.1254 0.1771 0.3124; neighbours 1 O at 1.30 Å, 1 V at 1.95 Å

Write out the material further up again, unchanged.

# Polymorphs of V2NO (computed, from a machine-learned potential, ±7 meV/atom)

a) Pm, 35.3 Å³ per formula unit, energy above the lowest 0 meV/atom; a = 2.990 Å, b = 2.856 Å, c = 4.154 Å, β = 95.3 °
   V (0.063, 0.000, 0.037): 4 O at 2.04–2.12 Å, 2 N at 2.05–2.15 Å, 4 V at 2.46–2.86 Å
   V (0.436, 0.500, 0.464): 4 N at 2.03–2.13 Å, 2 O at 2.06–2.14 Å, 4 V at 2.46–2.86 Å
   N (0.965, 0.000, 0.518): 6 V at 2.03–2.15 Å
   O (0.536, 0.500, 0.980): 6 V at 2.04–2.14 Å

b) I4_1/amd, 37.0 Å³ per formula unit, energy above the lowest 8 meV/atom; a = 4.179 Å, c = 8.467 Å; origin choice 2
   V (0.500, 0.750, 0.139): 3 N at 2.00–2.09 Å, 3 O at 2.09–2.24 Å, 2 V at 2.81 Å
   N (0.000, 0.250, 0.875): 6 V at 2.00–2.09 Å
   O (0.500, 0.750, 0.875): 6 V at 2.09–2.24 Å

---

# Polymorphs of Li7VN4

1) P4_2/nmc, 109.0 Å³ per formula unit, relative energy 8 meV/atom
   Li: 4 N at 2.05–2.32 Å
   V: 4 N at 1.83 Å
   N: 1 V at 1.83 Å, 7 Li at 2.05–2.32 Å

2) P-43n, 108.2 Å³ per formula unit, relative energy 4 meV/atom
   Li: 4 N at 2.03–2.20 Å
   V: 4 N at 1.83 Å
   N: 1 V at 1.83 Å, 7 Li at 2.03–2.20 Å

3) Pa-3, 107.5 Å³ per formula unit, relative energy 0 meV/atom
   Li: 4 N at 2.03–2.17 Å
   V: 4 N at 1.81–1.84 Å
   N: 1 V at 1.81–1.84 Å, 7 Li at 2.03–2.17 Å

---

# Bond lengths by coordination number

bond  neighbours  average length, median (Å)  average length, middle 80% (Å)  crystals  example
V–N   3           1.80                        1.77–1.82                       7         Mn3VN3
Nb–N  3           2.16                        1.94–2.20                       10        Sr3NbN3
Ta–N  3           2.04                        1.94–2.22                       9         Na3TaN2

---

# Crystal structure (±3 kJ/mol per atom)

VNO6F
Space group P1 (No. 1), 36 atoms in the conventional cell
Cell: a = 5.104 Å, b = 11.084 Å, c = 12.097 Å, α = 80.53 °, β = 87.41 °, γ = 89.49 °
V ×1 at 0.5072 0.4630 0.1184; neighbours 5 O at 1.57–1.97 Å, 2 F at 1.88–2.14 Å
V ×1 at 0.0257 0.5375 0.8785; neighbours 5 O at 1.57–1.98 Å, 2 F at 1.88–2.13 Å
V ×1 at 0.3806 0.9725 0.6265; neighbours 5 O at 1.57–1.97 Å, 2 F at 1.88–2.14 Å
V ×1 at 0.9038 0.0409 0.3816; neighbours 5 O at 1.57–1.97 Å, 2 F at 1.88–2.14 Å
N ×1 at 0.5196 0.9082 0.9465; neighbours 1 N at 1.10 Å
N ×1 at 0.4587 0.9278 0.0300; neighbours 1 N at 1.10 Å
N ×1 at 0.9699 0.6305 0.5607
N ×1 at 0.4629 0.3799 0.4357
O ×1 at 0.6036 0.6362 0.1114; neighbours 1 O at 1.30 Å, 1 V at 1.97 Å
O ×1 at 0.5363 0.2872 0.1096; neighbours 1 O at 1.30 Å, 1 V at 1.97 Å
O ×1 at 0.1183 0.3758 0.8407; neighbours 1 O at 1.30 Å, 1 V at 1.97 Å
O ×1 at 0.0573 0.6956 0.9320; neighbours 1 O at 1.30 Å, 1 V at 1.98 Å
O ×1 at 0.7220 0.5679 0.1918; neighbours 1 O at 1.30 Å, 1 V at 1.95 Å
O ×1 at 0.6736 0.3139 0.1899; neighbours 1 O at 1.30 Å, 1 V at 1.94 Å
O ×1 at 0.2471 0.4611 0.7743; neighbours 1 O at 1.30 Å, 1 V at 1.95 Å
O ×1 at 0.2050 0.6943 0.8420; neighbours 1 O at 1.30 Å, 1 V at 1.95 Å
O ×1 at 0.0897 0.9241 0.3029; neighbours 1 O at 1.30 Å, 1 V at 1.95 Å
O ×1 at 0.9884 0.2112 0.3950; neighbours 1 O at 1.30 Å, 1 V at 1.97 Å
O ×1 at 0.5416 0.0864 0.7095; neighbours 1 O at 1.30 Å, 1 V at 1.95 Å
O ×1 at 0.4806 0.8052 0.6052; neighbours 1 O at 1.30 Å, 1 V at 1.97 Å
O ×1 at 0.6651 0.0652 0.3030; neighbours 1 V at 1.57 Å
O ×1 at 0.1291 0.9413 0.7058; neighbours 1 V at 1.57 Å
O ×1 at 0.9403 0.8636 0.3823; neighbours 1 O at 1.30 Å, 1 V at 1.97 Å
O ×1 at 0.1254 0.1771 0.3124; neighbours 1 O at 1.30 Å, 1 V at 1.95 Å